Material:
=====
# Calculated proton affinities (isolated molecules, 298.15 K, ±0.02 eV)

## CCC1CN1

ion formed	atom	proton affinity (eV)
CCC1C[NH2+]1	N	9.619

## NCc1cscc1C(=O)O

ion formed	atom	proton affinity (eV)
[NH3+]Cc1cscc1C(=O)O	N	9.957


## Enthalpies of homolysis of c1ccc(CC2COC(c3ccccc3)C2)cc1 (calculated, isolated molecules, 298.15 K, from a machine-learned potential, ±0.03 eV)

bond,radicals formed,enthalpy of homolysis (eV)
C-C,[c]1ccccc1 + [CH2]C1COC(c2ccccc2)C1,4.502
C-C,[CH2]c1ccccc1 + [CH]1COC(c2ccccc2)C1,3.340
C-C,[CH]1CC(Cc2ccccc2)CO1 + [c]1ccccc1,4.293
C-H,[c]1ccc(CC2COC(c3ccccc3)C2)cc1 + [H],4.890
C-H,[c]1cccc(CC2COC(c3ccccc3)C2)c1 + [H],4.872
C-H,[c]1ccccc1CC1COC(c2ccccc2)C1 + [H],4.867
C-H,[CH](c1ccccc1)C1COC(c2ccccc2)C1 + [H],3.870
C-H,c1ccc(C[C]2COC(c3ccccc3)C2)cc1 + [H],4.204
C-H,[CH]1OC(c2ccccc2)CC1Cc1ccccc1 + [H],4.084
C-H,c1ccc(CC2CO[C](c3ccccc3)C2)cc1 + [H],3.510
C-H,[c]1ccccc1C1CC(Cc2ccccc2)CO1 + [H],4.869
C-H,[c]1cccc(C2CC(Cc3ccccc3)CO2)c1 + [H],4.878
C-H,[c]1ccc(C2CC(Cc3ccccc3)CO2)cc1 + [H],4.896
C-H,[CH]1C(Cc2ccccc2)COC1c1ccccc1 + [H],4.329


## Computed tautomeric equilibria (isolated molecules, 298.15 K, ±1.7 kJ/mol)

tautomer A: tautomer B, ΔH (A to B) (kJ/mol), ΔG (A to B) (kJ/mol), B at equilibrium (%)
- C=C(O)OCCCC#N: CC(=O)OCCCC#N, -109, -111, >99
- c1[nH]nc2c1CCN2: c1n[nH]c2c1CCN2, 16, 16, <1
- C1=C2CCN=C2NN1: c1n[nH]c2c1CCN2, -59, -58, >99
- C1=NN=C2NCCC12: c1n[nH]c2c1CCN2, -46, -47, >99
- C1=NNC2=NCCC12: c1n[nH]c2c1CCN2, -29, -30, >99
- C=C(O)C1CCC(C)C1: CC(=O)C1CCC(C)C1, -50, -52, >99
- CC(O)=C1CCC(C)C1: CC(=O)C1CCC(C)C1, -37, -38, >99
- CCCC(C)N=C(C)O: CCCC(C)NC(C)=O, -52, -53, >99
- C=C(O)NC(C)CCC: CCCC(C)NC(C)=O, -105, -109, >99
- N=C(O)c1cscc1N: NC(=O)c1cscc1N, -57, -58, >99
- COC=C(O)OCCl: COCC(=O)OCCl, -92, -91, >99
=====

Request:
Keep only the lines further up with "formed".

Reply:
ion formed	atom	proton affinity (eV)
ion formed	atom	proton affinity (eV)
bond,radicals formed,enthalpy of homolysis (eV)

Response from Turn Server in REST API mode - webrtc

I have established rfc5766-turnserver and tested success in web browser. IP:, port:3478. Now I want to get JSON response from server.
in here says the request format should be like
GET /?service=turn&username=mbzrxpgjys
and response should be JSON like
"username" : "12334939:mbzrxpgjys",
"password" : "adfsaflsjfldssia",
"ttl" : 86400,
"uris" : [
in WebRTC demo Apprtc, file make the configuration:
when the application send a request:""
nothing returned but a 404 error. if I changed the request as "" I get a html response not a JSON. So I want to know where is the problem? the configuration error or request format?
Sorry for such naive question but it does confused me many days.


Custom error status code with gqlgen + go gin

Recently I have been updating my GO REST APIs into graphQl API's and I came across issue where I am unable to customise my status code with gqlgen.
Response I got
Status Code: 200 OK
data: null,
errors: [
{message: "Unauthorized access", path: ["..."]}
Expected Header
Status Code: 401 UNAUTHORISED
Any help would be really appreciating!
Assume you have a gqlgen resolver similar to this:
func (r *queryResolver) SecretItems(ctx context.Context, userID string,
password string) ([]SecretItems, error) {
// ...
if !isAuthorized(userID, password) {
return nil, errors.New("Unauthorized access")
// ...
then the described behavior is expected. Errors should be returned as part of
the response body.
GraphQL is transport agnostic. While it is often served over HTTP, it might be
served over other client-server Protocols as well. Handling errors in the
response body requires no assumptions about the protocol. Hence, you shouldn't
rely on HTTP status codes.
Handling errors in the response body has another advantage: Assume a request
contains multiple queries. Some of them succeed, some of them fail. Then the
response can contain the result of successful queries under data and errors
related to failed queries under errors.
GraphQL website
Specification: Response
Hasura: GraphQL vs REST
Possible reason why you expected a 401 status code
The gqlgen docs on
authentication contain an example
where 401 status code is returned.
Why? This happens in a http handler used as middleware on the chi http server.
The 401 status code is not returned by a GraphQL resolver.

Invalid request body error when sending json string as data to an external api using CL_HTTP_CLIENT

We are facing an issue while sending json data to an external api using CL_HTTP_CLIENT.
The JSON data is produced using '/ui2/cl_json=>serialize( data = ls_body compress = abap_true pretty_name = /ui2/cl_json=>pretty_mode-camel_case )' .
when sending this JSON as data the the external api returns status 400 with response as
{ "errorCode": "INVALID_REQUEST_BODY", "message": "The request body is missing or improperly formatted. Unexpected character encountered while parsing value: \u001f. Path '', line 0, position 0." } .
we also stringyfied this JSON Data in backend as it might be due to parsing error but it didnt work.
The same stringyfied data tried to send through browser console using ajax and it did worked without any issue.
could any any one tell us how to handle this json object and send this to external api using CL_HTTP_CLIENT.
Note : JSON STRING is deeply nested .
Thanks in advance..
You can use request catcher service for getting SAP output.
Then check your output has valid json.
Check external api with rest tool like postman or SoapUI. Every developer not track guidliness may be external api has limitations.
The issue was with the unicodes in the string.
these were not accepted by the external api so removed from the string and sent to api and it did worked.
Thanks for You suggestion.

Variable Path Param for GET request in Jmeter

I'm testing a GET request using Jmeter, this request has path parameter:
I'm trying to send the parameter in two different locations
Send Parameters With the Request
And I insert a "User Parameters" as productSku and the value.
I noticed the code response is 200, but the body response is "[]", but when I send it using Postman the response body has a lot of information.
If I change the path in the request like this:
I noticed the code response is 404. Can you help me?
Use "//" instead of "/".
Correct URL will be : rest/V1/autobusca/marketplace/product//${productSku}

Karate API: JSON parsing error shown instead of wrong HTTP code returned

Given have the following list of steps
Given path 'verify'
And header x-api-key = apiKey
And header tenant-id = tenantId
And request a_json_object_with_invalid_user_id_to_verify
When method put
Then status 404
When the endpoint returned HTTP 200 (which is a bug that i need to fix) but with an invalid json response such as
"score" :
This exception is thrown
com.jayway.jsonpath.InvalidJsonException: net.minidev.json.parser.ParseException: Unexpected character (}) at position 15.
at com.jayway.jsonpath.spi.json.JsonSmartJsonProvider.parse(
at com.jayway.jsonpath.internal.JsonContext.parse(
at com.jayway.jsonpath.JsonPath.parse(
I expect to see the test failed because of wrong status code 200 received of the expected 404. I would like to know if throwing this exception is correct in karate?
I apologize for mis-reading your question.
There is indeed a bug in Karate when handling malformed JSON responses.
We have opened an issue, you should be able to get a patch version very soon:

BadRequest on /metrics REST endpoint in Azure

I'm trying to access the metrics using the Azure Insights API as per the following MSDN blog.
My Request URL is:
with proper Accept and Authorization headers.
The same thing works for metricDefinitions and I get back a bunch of MetricDefinitions. But when I try to access the /metrics endpoint, I get back this:
"error": {
"code": "BadRequest",
"message": "The request URL is not valid."
Is there anyway to know what am I doing wrong in the request?
You need to specify the metric's name for any filtering requests. But there is no metric specifed in your URL, which leads to an invalid URL. For example, you want to retreive the CpuTime metric data point, the request url should be like below:$filter=%28name.value%20eq%20%27CpuTime%27%20